Review of San Onofre Original Steam Generator Wear
Citizens Oversight (2015-02-26) Ray Lutz
This Page: Info:
Coalition To Decommission San Onofre,
Shutdown Diablo,
Shut San Onofre
Southern California Edison was the licensee and primary operator of the San Onofre nuclear plant.
- On Feb 12, 1999, SCE obtained NRC approval to reduce T(cold)
- On April 3, 2001, SCE obtained NRC approval for core 'uprating'
- In both of the applications, SCE explained at some length how these changes could put additional stress on the original steam generators (OSGs). But they said they would monitor the situation carefully.
- SCE claimed in their 2005 application to replace the OSGs that they were going to reach their safe plugging limit prior to their expected life.
- They replaced the OSGs and the replacement steam generators failed very quickly, with Unit 3 experiencing an emergency shutdown and leak in only 11 months.
- Did the changes to uprate the core and reduce T(cold) result in premature plugging of tubes in the OSGs?
Citizens Oversight obtained many of the OSG inspection reports. Unfortunately, as of the date of this writing (2015-02-26) only reports back to 2000 were available on line at the NRC, with the exception of one (combination) report from the 1986 timeframe. To complete this investigation, we will need all the reports. They are probably available only in hardcopy form from the NRC. We have not pursued getting these yet.
From these reports we will extract the number of tubes plugged to get an idea of the rate of deterioration of the OSGs. Did the change of T(cold) and the uprate of the core accelerate the wear?
The documents
- CoreThermalUprating_ML010950020.pdf: Core Thermal Uprating (April 3, 2001)
- Excerpt of comments on SG tubes due to uprate (See document for full description as it goes on for several pages):
- There were other changes requested concerning how the inspections would be performed in the tubesheet region (not uploaded yet)
Listed here are all the In-Service Inspection (ISI) reports on the NRC website for the SONGS OSGs.
- 1987-02-20-U2U3-ML13304A328.pdf: Combined report from 1987 for Unit 2 and 3 (Cycle 01?)
- 1987-04-27-Unit2-ML13303B837.pdf: 1987-04-27-Unit2-ML13303B837.pdf (Cycle 01?)
- U2C02 In-Service Inspection Report - (N/A from NRC Website)
- U3C02 In-Service Inspection Report - (N/A from NRC Website)
- U2C03 In-Service Inspection Report - (N/A from NRC Website)
- U3C03 In-Service Inspection Report - (N/A from NRC Website)
- U2C04 In-Service Inspection Report - (N/A from NRC Website)
- U3C04 In-Service Inspection Report - (N/A from NRC Website)
- U2C05 In-Service Inspection Report - (N/A from NRC Website)
- U3C05 In-Service Inspection Report - (N/A from NRC Website)
- U2C06 In-Service Inspection Report - (N/A from NRC Website)
- U3C06 In-Service Inspection Report - (N/A from NRC Website)
- U2C07 In-Service Inspection Report - (N/A from NRC Website)
- U3C07 In-Service Inspection Report - (N/A from NRC Website)
- U2C08 In-Service Inspection Report - (N/A from NRC Website)
- U3C08 In-Service Inspection Report - (N/A from NRC Website)
- U2C09 In-Service Inspection Report - (N/A from NRC Website)
- U3C09 In-Service Inspection Report - (N/A from NRC Website)
- U2C10 In-Service Inspection Report - (N/A from NRC Website)
- 2000-03-30-U3C10-ML003703380.pdf: 2000-03-30-U3C10-ML003703380.pdf
- This report contains extensive theoretical discussion on models of the rate of wear.
- 2000-11-13-U2C11-ML003769006.pdf: 2000-11-13-U2C11-ML003769006.pdf
- 2001-01-26-U3C11-ML010300267.pdf: 2001-01-26-U3C11-ML010300267.pdf (9 months)
- 2002-06-14-U2C12-ML021690382.pdf: 2002-06-14-U2C12-ML021690382.pdf (18 months)
- 2003-02-07-U3C12-ML030420183.pdf: 2003-02-07-U3C12-ML030420183.pdf (12 months)
- 2004-03-17-U2C13-ML040850599.pdf: 2004-03-17-U2C13-ML040850599.pdf (21 months)
- 2004-10-25-U3C13-ML043020275.pdf: 2004-10-25-U3C13-ML043020275.pdf (20 months)
- 2006-02-07-U2C14-ML060400103.pdf: 2006-02-07-U2C14-ML060400103.pdf (23 months)
- 2007-05-25-U3C14-ML071520093.pdf: 2007-05-25-U3C14-ML071520093.pdf (19 months)
- 2008-06-19-U2C15-ML081780098.pdf: 2008-06-19-U2C15-ML081780098.pdf (28 months)
- 2009-04-24-U3C15-ML091210114.pdf: 2009-04-24-U3C15-ML091210114.pdf (23 months)
The other reports have been requested from the NRC, submitted on 2015-02-26:
We are doing a research project regarding the rate of deterioration of the Original Steam Generators (OSGs) at the San Onofre Nuclear Generating Station (SONGS) units 2 and 3.
The information I need is in the "In Service Inspection" (ISI) reports. I have found some reports for the 1987 time frame on ADAMS and then from 2000 on, cycle 10 to cycle 15. But prior to that time, nothing is in ADAMS. Plus, I do not know how to do a search for those documents so I can give you the exact accessor number.
The documents I have accessed that are relevant are on this web page:
For example, these two documents are from 1987. However, they do not provide the same level of detail as subsequent reports
- 1987-02-20-U2U3 -- ML 13304 A 328.pdf: Combined report from 1987 for Unit 2 and 3 (Cycle 01?)
- 1987-04-27-Unit2 -- ML 13303 B 837.pdf (Cycle 01?)
The first one in ADAMS after that is this one for Unit 3 Cycle 10 (U 3 C 10)
- 2000-03-30-U3C10 -- ML003703380.pdf
If all the cycles are available for both units, I am looking for probably 17 additional ISI reports. U 2 C 2, U 3 C 2, U 2 C 4, U 3 C 4 ... U 2 C 10 (But I am not sure if the 1987 reports are for Cycle 1).
Can you give me an idea of whether this is easily available and what the cost would be? I am in San Diego so a trip to the reading room would be quite expensive... (plus I'm not looking forward to your weather this time of year!!) Should I submit a FOIA request or ??
CONTACT INFO: Ray Lutz Citizens Oversight 619-820-5321 Your help is very much appreciated!
A similar email was sent to EPRI, and this response was received:
Dear Ray,
Thank you for contacting the EPRI Customer Assistance Center. Unfortunately, we do not have the information you are looking for. Your Utility Commission may have other resources to assist you.
Amy Anderson
EPRI Customer Assistance Center
SG |
C10 |
C10 |
C11 |
C12 |
C12 |
C13 |
C14 |
C14 |
C15 |
C15 |
1999 |
2000 |
2001 |
2002 |
2003 |
2004 |
2005 |
2006 |
2007 |
2008 |
2009 |
U2-088 |
724 |
773 |
773 |
939 |
939 |
1257 |
1257 |
1390 |
1390 |
U2-089 |
765 |
817 |
817 |
960 |
960 |
1126 |
1126 |
1251 |
1251 |
U3-088 |
529 |
586 |
586 |
658 |
704 |
704 |
704 |
733 |
733 |
753 |
U3-089 |
481 |
522 |
522 |
589 |
651 |
651 |
651 |
662 |
662 |
678 |
- Although we have reports from 1987, they do not report total tubes already plugged.
- When OSGs were first installed, there was substantial tube damage to the central area of tubes near the central support.
- Numbers above are repeated from prior years if no Refueling Outage (RFO) occurred in that year to provide continuous line in chart.
- SONGS OSG dimensions:
- Tube Location Map:
- Overall dimensions in comparison with other steam generators:
- OSG components:
- OSG tubes at the top of the arc:
- RSG tube arch:
- Tube failures in RSG:

**Request**
How many lines further down contain "bonds"?

**Material**
Calculated bonds broken and formed (gas phase, 298.15 K, bond dissociation enthalpies in kJ/mol, machine-learned potential, ±3 kJ/mol)

COC(CC#Cc1nnc2cccc(C#N)c2n1)c1csnn1 + ClCl (chlorine) → COC(CC#Cc1nnc2cccc(C#N)c2n1)c1nnsc1Cl + Cl (hydrogen chloride); broken C-H in COC(CC#Cc1nnc2cccc(C#N)c2n1)c1csnn1 503.2, Cl-Cl in ClCl (chlorine) 242.0; formed C-Cl in COC(CC#Cc1nnc2cccc(C#N)c2n1)c1nnsc1Cl 398.9, H-Cl in Cl (hydrogen chloride) 431.1; ΔH 745.2 - 830.0 = -84.8 kJ/mol

**Reply**
1